About research management
I very much enjoy my work in research management with many interesting areas of responsibility. If you are looking for a more general overview of research management, different areas of work within research management, core competencies for working as a research manager and helpful resources, you’ve come to the right place.
What is a research manager?
There is no clear definition of research management, mainly because this professional field is highly diverse, non-coherent and covers a wide range of tasks and activities. Research managers work in the so-called “third space” (in addition to research/teaching and administration) at resreach institutions or research-supporting institutions (see Carstensen 2015). A research manager provides services for research and teaching, supports and designs core processes (Müller & Grewe 2020, p. 10). While researchers predominantly conduct research and teach classes, research managers predominantly support research and teaching (Krempkow et al. 2019, p. 20).
However, to clearly differentiate research management from administration is more difficult. Research managers (in Germany) often have a higher academic degree (e.g. PhD or master’s degree; see Höhle 2023a, p. 47) and are better paid on average than administrative staff. Many research managers in Germany are in pay group 13 (Entgeltgruppe 13; Scheider et al. 2022, p. 7). They perform activities with a service, consulting and management function and often act as “bridges” between administrative staff and researchers (Grewe & Müller, p. 20). The proportion of research managers with a permanent employment contract is relatively high compared to researchers (Höhle 2023b, p. 92).
Areas of work
Research managers work in the following fields at research institutions or research-supporting institutions:
- Information and communication (e.g. science communication, public relations, marketing)
- Equal opportunities, diversity and family (e.g. equal opportunities office, family service)
- International cooperations (e.g. international office, welcome centre)
- Controlling and evaluation (e.g. quality management for teaching and research)
- Student services and teaching (e.g. student counselling, higher education didactics)
- Organization and coordination (e.g. coordination of research projects, coordination of graduate programs, organizational development)
- Transfer (e.g. technology transfer, knowledge transfer)
- Financing (e.g. allocation of funds, support for researchers regarding funding and proposals)
- Faculty and rectorate management (e.g., personal consultant for university president or rector)
(see Müller & Grewe 2020, p. 20; Krempkow et al. 2019, p. 21; Krücken et al. 2010)
Competencies for research management
Of course, different areas of work require different subsets of skills and competences. However, there are some core competences that are required for most positions in research management:
- Communication skills
- Analytical thinking
- Organizational skills
- Flexibility
- Networking
- Independent working style
- Service affinity
- Interdisciplinary competencies
- Internationality
- Understanding of science policy
(Müller & Grewe 2020, p. 23)
For positions at universities it also helps to be familiar with their structure and administration. You should also be able to write and edit texts for different occasions and audiences (e.g. speeches, blog articles, summaries, presentations, publications). Some positions also require good assertiveness and presentation skills. For positions in faculty management or administration management it is good to be experienced in academic self-administration while positions in financing often require knowledge of the acquisition of third-party funds and preparing proposals.
Statistical expertise is important for jobs in evaluation and controlling. Experience with the development and maintenance of websites and affinity for social media are helpful in jobs that involve outreach and (science) communication. For the coordination of research projects it is helpful to be familiar with communication and collaboration tools and platforms like Trello, Slack or Miro.
The two word clouds are from a recently published study that included surveys among research managers in Germany. The left word cloud highlights the importance of non digital competencies in research management. ‘Communication’ was the most frequently mentioned competence, but other non-digital competencies such as ‘structuredness’, ‘leadership’, ‘conflict management’ and ‘patience’ were also mentioned.
The word cloud on the right results from a more thorough analysis of interviews with research managers to identify different aspects of the specific nature of communication requirements in research management. These requirements include ‘mediation’, ‘translation’, ‘moderation’ and ‘networking’ (Rathke et al. 2023).
The following resources relate primarily to research management in German-speaking countries, particulary Germany.
- Netzwerk Wissenschaftsmanagement
- Zentrum für Wissenschaftsmanagement (Weiterbildung)
- Podcast Wissenschaftsmanagement
- AgileUS – der Podcast für agiles Wissenschaftsmanagement
If you are not yet working in research management and are interested in finding your way into this exciting field, I recommend the book “Wissenschaftsmanagement als Beruf – Strategien für den Einstieg”.
Also very important: Talk to people who work in research management! I am happy to answer questions about my career and my entry into research management.
Carstensen, D. (2015): Third Space an Hochschulen. Ein Raum für neue Aufgaben. Wissenschaftsmanagement 21 (2015) 1, 50-51.
Höhle, E. (2023a): Der Weg ins Wissenschaftsmanagement: Qualifikation und vorhergehende Tätigkeiten. In Krempkow, R., Höhle, E., Janson, K. (eds.): Karriere im Wissenschaftsmanagement? UVW UniversitätsVerlagWebler, Bielefeld, pp. 47-60.
Höhle, E. (2023b): Beschäftigungssituation: Vertrag, Gehalt und
'''
**Bond lengths and angles of CCC[C@@](O)(S)C#N (calculated, isolated molecules, atoms numbered as in the SMILES, hydrogens last)**

bond: length (Å)
- C1-C2: 1.522
- C2-C3: 1.523
- C3-C4: 1.525
- C4-O5: 1.404
- C4-S6: 1.832
- C4-C7: 1.482
- C7#N8: 1.157

angle: value (degrees)
- C1-C2-C3: 111.1
- C2-C3-C4: 113.4
- C3-C4-O5: 107.5
- C3-C4-S6: 112.1
- C3-C4-C7: 110.3
- O5-C4-S6: 111.9
- O5-C4-C7: 110.6
- S6-C4-C7: 104.5
- C4-C7-N8: 179.4


Distorted molecules, computed positions (Å) and forces (kcal/mol/Å, ±0.2). Atoms in the order of the SMILES, hydrogens last

COC/C(=C\CC(=O)O)C1CC1

Energy above the relaxed shape: 7.1 kcal/mol

26
positions, forces
C 2.182 1.426 1.597 -0.8 8.1 -10.0
O 1.167 0.626 1.038 -14.8 -1.4 -29.0
C 0.863 1.034 -0.361 2.6 -23.1 30.5
C -0.190 0.098 -0.915 -5.9 17.0 29.1
C -1.437 0.161 -0.423 -4.3 -3.1 -11.3
C -1.926 1.082 0.649 -11.1 -25.6 -0.5
C -2.122 0.317 1.970 -26.5 25.5 -28.2
O -3.223 0.174 2.442 12.6 -7.3 6.9
O -1.007 -0.111 2.498 -6.3 -22.6 36.6
C 0.276 -0.918 -1.862 9.5 38.1 -43.1
C 0.948 -2.148 -1.388 23.7 -13.3 5.3
C -0.403 -2.202 -2.042 -27.4 -23.5 31.6
H 1.859 2.478 1.586 7.0 -3.4 2.2
H 3.111 1.303 1.029 -1.5 3.7 1.8
H 2.341 1.092 2.609 -0.1 -1.0 6.7
H 1.774 0.878 -0.916 9.5 7.5 -6.5
H 0.572 2.085 -0.323 -0.3 -0.5 -5.0
H -2.197 -0.510 -0.820 4.8 -0.5 2.2
H -1.278 1.891 0.819 26.2 23.0 6.3
H -2.870 1.508 0.382 -15.2 0.9 -3.1
H -0.252 0.096 1.953 20.7 7.8 -15.5
H 0.682 -0.467 -2.802 -5.2 -10.7 19.4
H 0.973 -2.264 -0.308 2.8 -3.5 -6.2
H 1.824 -2.512 -1.952 -14.7 5.0 11.5
H -0.455 -2.650 -3.001 -2.8 -2.9 -15.0
H -1.248 -2.446 -1.360 17.2 5.5 -16.9

CC(=O)C[C@@H]1C=C[C@@H](NC(C)=O)C=C1

Energy above the relaxed shape: 17.3 kcal/mol

29
positions, forces
C -2.459 -3.921 -1.865 55.9 10.6 -18.4
C -1.167 -3.299 -1.303 58.5 -21.9 -42.2
O -0.017 -3.650 -1.705 -77.7 20.0 27.4
C -1.344 -2.213 -0.283 0.6 -14.4 11.9
C -0.067 -1.482 0.086 0.4 26.3 -55.4
C -0.248 -0.645 1.258 -23.7 -15.4 75.7
C -0.184 0.681 1.346 1.1 6.5 11.6
C 0.185 1.547 0.173 31.8 -49.1 13.3
N 1.364 2.334 0.488 22.0 13.3 1.3
C 1.298 3.565 1.077 -106.0 4.1 8.3
C 2.544 4.210 1.460 6.7 50.9 22.5
O 0.164 4.100 1.318 66.1 -28.9 -15.9
C 0.431 0.683 -1.045 19.6 58.4 -27.8
C 0.353 -0.626 -1.115 -4.8 -23.5 26.7
H -2.933 -3.186 -2.504 -7.3 3.7 2.5
H -3.050 -4.206 -1.051 -28.2 -8.8 22.7
H -2.171 -4.770 -2.479 -2.7 -2.3 1.9
H -2.158 -1.546 -0.570 2.6 3.3 -2.4
H -1.700 -2.720 0.614 -5.8 -3.9 4.8
H 0.722 -2.184 0.237 10.4 -18.1 5.2
H -0.544 -1.213 2.226 12.9 21.6 -37.5
H -0.353 1.173 2.322 1.8 -5.3 -17.4
H -0.575 2.223 0.001 -37.1 36.3 -10.6
H 2.278 1.893 0.460 -10.7 -0.2 -2.2
H 2.510 5.277 1.102 1.7 -25.3 7.1
H 3.389 3.725 1.045 22.1 -9.1 -5.1
H 2.612 4.272 2.575 -0.2 -4.9 -21.6
H 0.777 1.271 -1.947 -11.3 -17.5 23.1
H 0.602 -1.137 -2.018 1.1 -6.3 -9.5
'''
(end of the data)
Anerkennung vorangegangener Tätigkeiten. In Krempkow, R., Höhle, E., Janson, K. (eds.): Karriere im Wissenschaftsmanagement? UVW UniversitätsVerlagWebler, Bielefeld, pp. 85-114.
Kempkow, R., Harris-Huemmert, S., Hölscher, M., & Janson, K. (2019): Wissenschaftsmanagement, quo vadis? Ansätze zur Definition, Personal- und Organisationsentwicklung. Personal in Hochschule und Wissenschaft entwickeln 4/2019, 17-29.
Krücken, G., Blümel, A., & Kloke, K. (2010): Hochschulmanagement – Auf dem Weg zu einer neuen Profession? WSI Mitteilungen 5/2010, 234-241.
Müller, M., & Grewe, O. (2020): Wissenschaftsmanagement als Beruf. Strategien für den Einstieg. Campus Verlag, Frankfurt am Main.
Rathke, J., Krempkow, R., Janson, K. (2023b): Kompetenzen im Wissenschaftsmanagement. In Krempkow, R., Höhle, E., Janson, K. (eds.): Karriere im Wissenschaftsmanagement? UVW UniversitätsVerlagWebler, Bielefeld, pp. 85-114.
Schneider, S., Mauermeister, S., Aust, R., Henke, J. (2022): Paralleluniversen des Wissenschaftsmanagements: Ein Vergleich zwischen Hochschulen und außeruniversitären Forschungseinrichtungen (HoF-Arbeitsbericht 119’2022), Institut für Hochschulforschung (HoF) an der Martin-Luther-Universität